is .03 in decimal form. multiply the amount of your transaction by the decimal from step 1 to find the foreign transaction fee amount. in this case, multiplying $50 by .03 gives you $1.50. to figure out the total cost, you can add the foreign transaction fee to the purchase price. ...
What follows is calculated results that someone left in the text.
=====
# Mixtures of solids and their lowest-energy products at 0 K (calculated, machine-learned potential)

Tl2O3 + 2 Bi → 2 Tl + Bi2O3   -1.69 ± 0.14 eV
CuF2 + EuF3: no products of lower energy found
La2S3 + HgS: no products of lower energy found
HgI2 + TmI3: no products of lower energy found
DyI3 + Y → Dy + YI3   -0.49 ± 0.1 eV
CeCl3 + WCl6: no products of lower energy found
ThCl4 + Ti: no products of lower energy found
3 NbBr5 + 5 Bi → 4 BiBr + BiBr3 + Nb3Br8   -1.74 ± 0.5 eV
BeS + HgS: no products of lower energy found
3 SnSe2 + 4 Pm → 3 Sn + 2 Pm2Se3   -18.45 ± 0.5 eV

Tl2O + Ag: no products of lower energy found

Tl2O + Sm2O3: no products of lower energy found

GeI4 + CoI2: no products of lower energy found

# Crystal structures of TlPO4 (±7 meV/atom)

A) Cmcm, 76.2 Å³ per formula unit, energy above the lowest 0 meV/atom; a = 5.396 Å, b = 8.016 Å, c = 7.044 Å
   Tl (0.500, 0.500, 0.500): 6 O at 2.11–2.28 Å
   P (0.500, 0.855, 0.250): 4 O at 1.52–1.56 Å
   O (0.500, 0.243, 0.565): 1 P at 1.52 Å, 1 Tl at 2.11 Å
   O (0.735, 0.032, 0.750): 1 P at 1.56 Å, 2 Tl at 2.28 Å

B) Pbcn, 66.7 Å³ per formula unit, energy above the lowest 45 meV/atom; a = 4.472 Å, b = 12.680 Å, c = 4.701 Å
   Tl (0.500, 0.875, 0.250): 8 O at 2.18–2.67 Å
   P (0.500, 0.617, 0.250): 4 O at 1.54 Å
   O (0.737, 0.552, 0.092): 1 P at 1.54 Å, 2 Tl at 2.19–2.63 Å
   O (0.661, 0.689, 0.465): 1 P at 1.54 Å, 2 Tl at 2.18–2.67 Å

# Crystal structures of TlP (±1.3 kJ/mol)

A) P6_3mc, 52.8 Å³ per formula unit, relative energy 1.7 kJ/mol
   Tl: 4 P at 2.58 Å
   P: 4 Tl at 2.58 Å

B) F-43m, 52.8 Å³ per formula unit, relative energy 0.0 kJ/mol
   Tl: 4 P at 2.58 Å
   P: 4 Tl at 2.58 Å
=====
-- end --
In most cases, declining DCC and allowing your card to manage the conversion is more cost-effective. To further avoid international transaction fees, consider sticking with local currency payments when possible. Convert cash For employees travelling abroad, converting cash at the destination can be a...
A foreign transaction fee is charged when you make a purchase in a currency other than the US dollar. You’ll typically incur the fee when you’re outside of the US, but you can also get hit with a foreign transaction fee for an online transaction that’s...
According to the Bank of America, the average international transaction fee is typically around 3%1. This fee also depends on the terms and conditions of your credit or debit card. 1% of that fee may go to the payment processor, whether it’s Visa or MasterCard, and the other 2% might ...
make a purchase that goes through an overseas bank to process the transaction. When you make a transaction while traveling or through a foreign website, banks may have to convert the purchase into U.S. dollars. On some credit cards, issuers will then pass the conversion cost onto consumers....
Ordering jeans or a book from a North America-based website using a UK debit or credit card could add a foreign transaction fee to the cost.Currency conversion When a transaction involves converting money to a different currency, banks and payment providers often charge a conversion fee, too....
You have a choice when it comes to paying a DCC fee. Merchants usually aren't allowed to perform a currency conversion without your consent. For example, say you're shopping in London and want to buy a gift for 125 euros, but you aren't sure what that would cost you in U.S. dolla...
Though it is helpful to know that the sweatshirt will really cost you nearly $50 due to the current foreign exchange rate, you can do the math yourself and ask that your transaction be paid in the local currency. This will help you avoid a currency conversion fee which tends to be ...
(dollar equivalent) in euros. The actual cost to you will be $1,030 for $1,000 worth of euros. By the way, sometimes the foreign transaction fee is called a foreign exchange fee. At one time it was called a currency conversion fee, but that fee is now something completely different ...
Some foreign merchants will offer consumers the option of paying in their own home currency, which is called “dynamic currency conversion(DCC)” at the point of sale. However, it is usually more cost-effective to actually pay in the foreign currency because DCC rates do not tend to favor ...